Catholic Foodie strives to bring people back around the table

By Eileen Connelly, OSU
The Catholic Telegraph
“I just love to cook,” said Greg Young, during a recent telephone interview with The Catholic Telegraph. “God gives you certain gifts and interests and you put them to good use.”
Young has found a way to put his talent and passion to use as founder and producer of The Catholic Foodie, a podcast and blog that strengthens faith and families by highlighting how food can be a sign of God’s love and care for us. The show’s tagline, “where food meets faith,” “speaks volumes about the importance of family, which is so often developed around the kitchen table,” Young said.
The married father of three (a fourth child is on the way), was born and raised just outside of Baton Rouge, La., where, he said, “Food is life. We love to eat. We’ll be sitting around the table eating lunch and talking about what’s for dinner. Eating is very much a communal event.”
A former seminarian and educator, Young was teaching high school Spanish and religion and using podcasts and blogging in the classroom, when it occurred to him that he could also use technology to make the connection between food and faith. He launched The Catholic Foodie in November of 2008 and was amazed at how quickly it took off as people from all walks of life became engaged in his efforts. The blog and podcast currently have more than 15,000 monthly followers.
“Food is a neutral ground. Everybody loves to eat,” Young said, explaining The Catholic Foodie’s popularity. “But when you break it down, it’s not really about the food; it’s about the meals. And, it’s not really about the meals, but the relationships and family and friends coming together.”
“It’s been personally edifying for my faith to see people inspired to get back into the kitchen and back around the table,” he added.
For Young, the food/faith connection is obvious. “Food is the bounty and blessing of God,” he explained. “God created us to seek communion – with himself and with others – and one of the primary ways we experience communion is around the table… the table of the Eucharist at Mass, and also the family dinner table at home. From Genesis to Revelation, food plays an important role in God’s relationship with his people and in our relationship with each other. But it’s not just the food. It’s the meals. It’s the families around the table. It’s communion.”
Among the favorite recipes of The Catholic Foodie are Crawfish Monica, New Orleans Beans and Rice and Barbequed Shrimp. Young points out that his ministry is about much more than recipes, though. For him, the catechetical aspect is also significant. He has penned a number of articles offering Catholic culinary inspiration, including “The Sacramental Principle,” “What so Catholic about Food,” and “How to Grow in Faith around the Family Table.”
In addition to his website and podcast, Young is also the co-host of “Around the Table,” a radio show that is broadcast on Catholic Community Radio in Baton Rouge and New Orleans on Friday afternoons. He is also a frequent guest on radio shows across the country.
Earlier this year, Young made the first of what he hopes will be many “Food and Faith” pilgrimages, this one to the Holy Land, where pilgrims grew in faith around the table of the Eucharist and dinner table, while being immersed in the culture and food of Jesus’ land. “I’d wanted to go to the Holy Land for a long time,” he said. “It was an amazing experience and made the presence of Jesus very real for me. It was life changing.”
The next “Food and Faith” pilgrimage, handled by Select International Tours, is scheduled for Feb. 15 – March 8, 2015, and Young said a similar journey to Italy next fall is also in the works.
Young’s latest venture is his first book — Around the Table with the Catholic Foodie: Middle Eastern Cuisine (Liguori Publications) — which takes readers on his recent travels to the Holy Land for an experience of food and faith, and includes 60 original recipes and stories about the history of Middle Eastern Cuisine. “As I was writing the book, I prayed for the people of the Holy Land and the process of writing it allowed me to share their stories in a very specific and meaningful way.”
Young said his own family, wife, Char, and children, Christopher, Annabelle and Grace, are huge supporters of his ministry, serving as his taste testers for many recipes and his inspiration. “Being a husband and father is how God has called me to live out my life. Through my family, I grow in love and in my faith every day,” he said.
For more information, visit the Catholic Foodie’s Facebook HERE or
Body & Soul is a feature that hopes to highlight faith-filled folks who nourish others through their ministries, other food related topics and perhaps even heavenly inspired recipes. Please send any story ideas to Eileen Connelly, OSU.
This Body & Soul feature originally appeared in the December 2014 print edition of The Catholic Telegraph.

Exercise:
Copy the lines further on from the one with "C6-C7-C8-O9 -5°," on.

Given:
____________
Calculated conformers of CC(C)[C@@H]1CC[C@@H](C=O)C1=O (gas phase, atoms numbered as in the SMILES, hydrogens last, machine-learned potential, ±0.004 eV)

conformer: shape, energy above the lowest (eV)
1: C1-C2-C4-C5 59°; C6-C7-C8-O9 -4°, 0.000
2: C1-C2-C4-C5 -46°; C6-C7-C8-O9 -3°, 0.021
3: C1-C2-C4-C5 54°; C6-C7-C8-O9 0°, 0.033
4: C1-C2-C4-C5 -163°; C6-C7-C8-O9 -5°, 0.037
5: C1-C2-C4-C5 -57°; C6-C7-C8-O9 -6°, 0.050
____________

Solution:
4: C1-C2-C4-C5 -163°; C6-C7-C8-O9 -5°, 0.037
5: C1-C2-C4-C5 -57°; C6-C7-C8-O9 -6°, 0.050